# Data
=====
# Ternary oxides from ZnO and oxides of group 5 (computed, machine-learned potential, ±20 kJ/mol)

element  reaction                  energy per formula unit of product (kJ/mol)  change in volume (%)
V        V2O5 + 4 ZnO → Zn4V2O9    −31                                          −1.0
Nb       Nb2O5 + 4 ZnO → Zn4Nb2O9  1                                            −8.1
Ta       Ta2O5 + 4 ZnO → Zn4Ta2O9  2                                            −7.9

---

# Relaxed crystal structures (±0.03 eV/atom)

### BaGdFe4O7
Space group Cc (No. 9), 52 atoms in the conventional cell
Cell: a = 6.439 Å, b = 10.939 Å, c = 10.285 Å, β = 91.65 °
Ba ×4; neighbours 10 O at 2.71–3.64 Å
Gd ×4; neighbours 6 O at 2.28–2.36 Å
Fe ×4; neighbours 4 O at 1.94–2.03 Å
Fe ×4; neighbours 4 O at 1.93–2.05 Å
Fe ×4; neighbours 4 O at 1.94–2.08 Å
Fe ×4; neighbours 4 O at 1.89–1.91 Å
O ×4; neighbours 2 Fe at 1.93 Å, 1 Gd at 2.28 Å, 2 Ba at 2.76–3.64 Å
O ×4; neighbours 2 Fe at 1.94 Å, 1 Gd at 2.28 Å, 2 Ba at 2.80–3.43 Å
O ×4; neighbours 2 Fe at 1.94 Å, 1 Gd at 2.28 Å, 1 Ba at 2.71 Å
O ×4; neighbours 2 Fe at 1.89–1.99 Å, 1 Gd at 2.31 Å, 1 Ba at 2.81 Å
O ×4; neighbours 2 Fe at 1.89–2.03 Å, 1 Gd at 2.33 Å, 2 Ba at 2.75–3.60 Å
O ×4; neighbours 2 Fe at 1.89–2.04 Å, 1 Gd at 2.36 Å, 2 Ba at 2.79–3.56 Å
O ×4; neighbours 4 Fe at 1.91–2.08 Å
Volume 181.1 Å³ per formula unit, formation energy −2.186 eV/atom

---

### Lu2SiO5
Space group P2_1/c (No. 14), 32 atoms in the conventional cell
Cell: a = 8.984 Å, b = 6.645 Å, c = 6.574 Å, β = 102.78 °
Lu ×4; neighbours 7 O at 2.16–2.51 Å
Lu ×4; neighbours 8 O at 2.20–3.06 Å
Si ×4; neighbours 4 O at 1.60–1.66 Å
O ×4; neighbours 4 Lu at 2.16–2.26 Å
O ×4; neighbours 1 Si at 1.60 Å, 2 Lu at 2.27–2.33 Å
O ×4; neighbours 1 Si at 1.66 Å, 3 Lu at 2.32–2.51 Å
O ×4; neighbours 1 Si at 1.65 Å, 3 Lu at 2.20–2.41 Å
O ×4; neighbours 1 Si at 1.62 Å, 3 Lu at 2.21–3.06 Å
Volume 95.7 Å³ per formula unit, formation energy −3.743 eV/atom

---

# Ternary oxides from Cs2O and oxides of group 14 (±0.15 eV)

| element | reaction | reaction energy per formula unit formed (eV) |
| --- | --- | --- |
| C | CO2 + 2 Cs2O → Cs4CO4 | -2.04 |
| Si | SiO2 + 2 Cs2O → Cs4SiO4 | -3.67 |
| Ge | GeO2 + 2 Cs2O → Cs4GeO4 | -3.84 |
| Sn | SnO2 + 2 Cs2O → Cs4SnO4 | -2.54 |
| Pb | PbO2 + 2 Cs2O → Cs4PbO4 | -3.02 |

---

# Relaxed crystal structures (±6 kJ/mol per atom)

### Mn6O7F5
Space group P1 (No. 1), 36 atoms in the conventional cell
Cell: a = 4.452 Å, b = 5.527 Å, c = 14.985 Å, α = 89.91 °, β = 88.70 °, γ = 89.61 °
Mn ×1 at 0.0165 0.1445 0.4053; neighbours 3 O at 1.86–1.95 Å, 3 F at 1.96–2.08 Å
Mn ×1 at 0.0271 0.8372 0.2415; neighbours 4 O at 1.86–2.07 Å, 2 F at 1.93–2.20 Å
Mn ×1 at 0.0099 0.1593 0.0790; neighbours 3 O at 1.89–1.94 Å, 3 F at 2.00–2.08 Å
Mn ×1 at 0.0207 0.1678 0.7453; neighbours 4 O at 1.87–2.13 Å, 2 F at 2.03–2.26 Å
Mn ×1 at 0.9903 0.8434 0.5747; neighbours 3 O at 1.90–1.98 Å, 3 F at 2.00–2.10 Å
Mn ×1 at 0.0585 0.8584 0.9121; neighbours 3 O at 1.83–2.03 Å, 3 F at 1.93–2.19 Å
Mn ×1 at 0.5015 0.3440 0.5900; neighbours 3 O at 1.89–1.96 Å, 3 F at 1.94–2.07 Å
Mn ×1 at 0.4931 0.3652 0.9263; neighbours 4 O at 1.79–1.91 Å, 2 F at 1.99–2.04 Å
Mn ×1 at 0.5043 0.3690 0.2607; neighbours 4 O at 1.79–1.94 Å, 2 F at 1.94–1.99 Å
Mn ×1 at 0.5148 0.6479 0.0871; neighbours 4 O at 1.90–1.97 Å, 2 F at 2.08–2.11 Å
Mn ×1 at 0.4978 0.6440 0.4206; neighbours 4 O at 1.90–1.99 Å, 2 F at 2.07–2.11 Å
Mn ×1 at 0.4906 0.6376 0.7547; neighbours 3 O at 1.85–1.95 Å, 3 F at 1.95–2.13 Å
=====

# Task
Give each line further up that contains "potential".

# Answer
# Ternary oxides from ZnO and oxides of group 5 (computed, machine-learned potential, ±20 kJ/mol)